102-10 / 102-14 / 102-15

Message from the Chairman
of the Board and the CEO

Ladies and gentlemen,

We are pleased to share with you some reflections on what the past year meant for Banorte. The word that guided us throughout the year was “commitment”: to our clients, to our investors, our employees, and especially to the community.

I. 2019: A Year of Social Commitment

The piece is interrupted here by a data listing:
'''
Relaxed molecules, computed positions (bohr). Atoms in no particular order

atom x y z
C1 1.485 4.908 -1.450
H2 1.395 6.534 -2.711
H3 -0.707 2.510 -4.019
C4 -0.200 0.916 2.291
H5 -2.064 -9.282 1.253
C6 -3.139 3.332 -0.751
H7 1.190 -9.421 0.555
H8 -3.299 4.750 0.712
C9 -0.515 -8.292 0.327
C10 -0.646 3.118 -2.065
H11 4.359 3.263 -3.422
H12 -1.990 -0.690 -0.993
C13 0.117 -3.696 2.302
C14 -1.439 1.103 -0.185
H15 1.241 5.651 0.458
C16 -0.172 -5.780 1.408
N17 4.017 3.828 -1.628
H18 1.380 -1.209 5.237
H19 -0.941 -8.173 -1.682
C20 0.488 -1.264 3.398
H21 4.113 2.254 -0.544
H22 -4.851 2.981 -1.801
H23 0.176 2.654 3.303

Bonds of each atom but hydrogen, with their lengths:
C1: H2 2.060, C10 2.850, H15 2.062, N17 2.758
C4: C14 2.775, C20 2.540, H23 2.046
C6: H8 2.044, C10 2.826, C14 2.860, H22 2.039
C9: H5 2.058, H7 2.058, C16 2.756, H19 2.057
C10: C1 2.850, H3 2.047, C6 2.826, C14 2.868
C13: C16 2.286, C20 2.693
C14: C4 2.775, C6 2.860, C10 2.868, H12 2.042
C16: C9 2.756, C13 2.286
N17: C1 2.758, H11 1.912, H21 1.914
C20: C4 2.540, C13 2.693, H18 2.045

Double bond: C4=C20
Triple bond: C13#C16

SMILES: CC#C/C=C\[C@H]1C[C@H]1CN

Atoms in the order of the SMILES: C9, C16, C13, C20, C4, C14, C6, C10, C1, N17


atom x y z
Cl1 1.665 7.448 6.418
C2 0.377 1.522 0.423
C3 1.486 5.805 1.590
H4 2.033 7.705 1.081
C5 -1.913 -4.512 -3.027
C6 0.062 0.942 2.974
C7 0.461 2.756 4.835
H8 1.346 4.417 -2.218
H9 -1.410 -7.747 -5.296
H10 0.229 2.302 6.810
H11 0.336 -1.326 -5.024
H12 -0.480 -0.938 3.552
C13 -0.778 -6.657 -3.690
C14 -1.135 -2.920 -0.827
H15 0.239 -3.940 0.331
C16 1.097 3.977 -0.242
H17 -2.770 -2.557 0.381
C18 0.002 -0.397 -1.592
H19 0.814 -7.382 -2.630
C20 1.166 5.175 4.122
N21 0.674 0.156 -3.843
H22 -3.499 -3.831 -4.133

Bonds of each atom but hydrogen, with their lengths:
Cl1: C20 3.269
C2: C6 2.635, C16 2.643, C18 2.808
C3: H4 2.042, C16 2.617, C20 2.629
C5: C13 2.516, C14 2.825, H22 2.050
C6: C2 2.635, C7 2.629, H12 2.040
C7: C6 2.629, H10 2.040, C20 2.619
C13: C5 2.516, H9 2.041, H19 2.045
C14: C5 2.825, H15 2.066, H17 2.065, C18 2.871
C16: C2 2.643, C3 2.617, H8 2.040
C18: C2 2.808, C14 2.871, N21 2.413
C20: Cl1 3.269, C3 2.629, C7 2.619
N21: H11 1.925, C18 2.413

Double bonds: C5=C13, C18=N21
Aromatic bonds: C2:C6, C2:C16, C3:C16, C3:C20, C6:C7, C7:C20

SMILES: C=CCC(=N)c1ccc(Cl)cc1

Atoms in the order of the SMILES: C13, C5, C14, C18, N21, C2, C16, C3, C20, Cl1, C7, C6


atom x y z
O1 2.745 -1.752 2.500
C2 1.081 1.618 -0.729
C3 6.176 0.800 0.100
H4 -2.919 -0.232 7.524
C5 -2.539 0.390 3.553
O6 -2.319 2.663 3.752
H7 -2.736 2.462 -1.271
C8 -1.440 0.843 -5.996
H9 6.577 1.591 -1.753
H10 1.794 2.580 -2.402
C11 -2.690 -1.329 5.805
O12 3.355 -2.590 -2.065
C13 -1.641 0.718 -1.177
H14 -1.765 -2.716 1.096
C15 -2.690 -0.876 0.989
O16 -0.859 3.052 -5.996
H17 6.094 2.256 1.544
H18 -1.626 -0.192 -7.799
C19 -1.973 -0.690 -3.670
H20 1.127 2.906 0.876
H21 -0.941 -2.414 5.887
S22 3.263 -0.822 -0.002
H23 -0.791 -2.381 -3.752
H24 -4.242 -2.667 5.596
H25 -3.927 -1.355 -3.847
H26 -4.695 -1.251 0.638
H27 7.581 -0.617 0.593

Bonds of each atom but hydrogen, with their lengths:
O1: S22 2.719
C2: H10 2.057, C13 2.902, H20 2.058, S22 3.353
C3: H9 2.054, H17 2.052, S22 3.336, H27 2.055
C5: O6 2.292, C11 2.837, C15 2.864
O6: C5 2.292
C8: O16 2.284, H18 2.087, C19 2.836
C11: H4 2.052, C5 2.837, H21 2.060, H24 2.060
O12: S22 2.719
C13: C2 2.902, H7 2.061, C15 2.887, C19 2.882
C15: C5 2.864, C13 2.887, H14 2.062, H26 2.070
O16: C8 2.284
'''

This past year, more than ever, we were closely in touch with the needs of Mexican families and we embodied our conviction in promoting a closer, more inclusive, solidary bank with greater social involvement.

To our communities: With Banorte Adopta, our program to rebuild properties damaged in the 2017 earthquake. We have delivered more than 630 homes and carried out 18,000 actions in favor of health, nutrition, education and culture, benefiting our nine adopted communities.

To the country: The best example of our conviction was the 2019 Banorte Forum, which this year had the title “The Social Challenge of Banking.” In it we asserted that, in light of the pressing challenges of poverty and exclusion, businesses must assume greater commitment to our people, to our communities and to our country.

We have delivered more than
630 homes
and carried out
18,000 actions
in favor of health, nutrition,
education and culture.

To the world: We are proud to have been founding signers of the Responsible Banking Principles launched this year with the U.N., by which we commit to aligning our business with the Sustainable Development Goals and to support Mexico and meeting the climate change targets established in the Paris Agreement.

At the same time, we reiterate our commitment to the Women’s Empowerment Principles and the 10 Principles of the United Nations Global Compact, and are signatories of both.

II. Commitment to the client

Our clients are our center of gravity, our reason for being. Because of this, we are transforming not to become a digital financial group, but to do banking in a digital world. This process works to make our relationship with clients easier, more practical, more secure and personalized.

We are combining banking and financial services with innovative technology and processes that allow us to be there right at the time and in the channel we’re needed.

We measure customer satisfaction at Banorte through the Net Promoter Score, or NPS, in which our customers rate us highly, and the crossed sales rate is above two products per client. We remain firmly committed to being the best for our customers.

III. Commitment to our investors

We are in the final stretch of our 20/20 Vision strategic plan, which we announced almost five years ago. We are proud to inform you that with a year still to go, we have already met many of the commitments we made to our shareholders.

Next comes a table of results. The article continues afterwards.
'''
Computed enthalpies of isomers of C10H12O2 (gas phase, 298.15 K, machine-learned potential, ±2 kJ/mol)

isomer,ΔH relative to the lowest isomer listed (kJ/mol)
COC/C=C/C=C/c1ccco1,52.4
OCC/C=C/C=C/c1ccco1,4.3
O=C(O)/C=C/C=C/C=C/C1CC1,0.0


Calculated reaction enthalpies from bond strengths (isolated molecules, 298.15 K, bond dissociation enthalpies in kcal/mol, ±0.5 kcal/mol)

CC(C)CNC(=O)C(N)C=O + C (methane) → CC (ethane) + CCCNC(=O)C(N)C=O
Broken: C-C in CC(C)CNC(=O)C(N)C=O 89.4, C-H in C (methane) 104.7
Formed: C-C in CC (ethane) 90.0, C-H in CCCNC(=O)C(N)C=O 99.4
ΔH = 194.1 - 189.4 = 4.7 kcal/mol

CC(C)CNC(=O)C(N)S(C)(=O)=O + F (hydrogen fluoride) → NF + CC(C)CNC(=O)CS(C)(=O)=O
Broken: N-C in CC(C)CNC(=O)C(N)S(C)(=O)=O 88.4, F-H in F (hydrogen fluoride) 136.3
Formed: N-F in NF 69.7, C-H in CC(C)CNC(=O)CS(C)(=O)=O 100.4
ΔH = 224.7 - 170.1 = 54.6 kcal/mol

CC(C)CNC(=O)C(N)[N+](=O)[O-] + [H][H] (hydrogen) → CC(C)CNC=O + NC[N+](=O)[O-]
Broken: C-C in CC(C)CNC(=O)C(N)[N+](=O)[O-] 72.5, H-H in [H][H] (hydrogen) 104.1
Formed: C-H in CC(C)CNC=O 94.1, C-H in NC[N+](=O)[O-] 83.3
ΔH = 176.6 - 177.4 = -0.8 kcal/mol

CC(N)C(=O)NCC(=O)O + OO (hydrogen peroxide) → NC(O)C(=O)NCC(=O)O + CO (methanol)
Broken: C-C in CC(N)C(=O)NCC(=O)O 78.0, O-O in OO (hydrogen peroxide) 50.1
Formed: C-O in NC(O)C(=O)NCC(=O)O 89.1, C-O in CO (methanol) 91.8
ΔH = 128.1 - 180.9 = -52.8 kcal/mol

CC(N)C(=O)NCC(F)(F)F + Cl (hydrogen chloride) → CC(N)(Cl)C(=O)NCC(F)(F)F + [H][H] (hydrogen)
Broken: C-H in CC(N)C(=O)NCC(F)(F)F 82.8, Cl-H in Cl (hydrogen chloride) 103.0
Formed: C-Cl in CC(N)(Cl)C(=O)NCC(F)(F)F 68.6, H-H in [H][H] (hydrogen) 104.1
ΔH = 185.8 - 172.7 = 13.1 kcal/mol

CC(N)C(=O)NCCO + CCl (chloromethane) → CCNC(=O)C(C)N + OCCl
Broken: C-C in CC(N)C(=O)NCCO 82.3, C-Cl in CCl (chloromethane) 83.6
Formed: C-C in CCNC(=O)C(C)N 83.1, C-Cl in OCCl 83.2
ΔH = 165.9 - 166.3 = -0.4 kcal/mol


Molecules relaxed and distorted, calculated positions (Å). Atoms in the order of the SMILES, hydrogens last

C#CC/C(C)=C\OC

Relaxed:
18
positions
C -0.481 -3.294 -0.888
C -0.329 -2.117 -1.101
C -0.133 -0.685 -1.341
C 0.634 -0.019 -0.228
C 2.000 -0.540 0.086
C 0.122 1.017 0.437
O -1.092 1.559 0.135
C -1.666 2.284 1.208
H -0.628 -4.329 -0.706
H 0.411 -0.564 -2.282
H -1.101 -0.203 -1.462
H 2.452 0.005 0.914
H 1.957 -1.597 0.350
H 2.660 -0.451 -0.779
H 0.670 1.509 1.235
H -2.572 2.744 0.826
H -1.916 1.620 2.037
H -0.986 3.061 1.561

2.353 eV higher:
18
positions
C -0.350 -3.266 -0.790
C -0.381 -2.121 -1.007
C -0.129 -0.673 -1.160
C 0.734 -0.056 -0.246
C 2.069 -0.492 0.037
C 0.191 0.855 0.516
O -1.107 1.516 0.021
C -1.635 2.192 1.206
H -0.568 -4.307 -0.693
H 0.456 -0.667 -2.299
H -1.183 -0.179 -1.370
H 2.434 0.000 0.866
H 1.902 -1.555 0.372
H 2.771 -0.404 -0.764
H 0.604 1.504 1.243
H -2.473 2.734 0.823
H -2.048 1.741 2.088
H -0.932 3.098 1.500

CS/C=C\[C@@H]1C[C@H]1c1ccc(N)cc1

Relaxed:
29
positions
C 2.975 3.734 -2.274
S 1.849 2.563 -1.496
C 2.812 1.107 -1.646
C 2.609 0.001 -0.918
C 1.598 -0.137 0.139
C 1.749 -1.217 1.183
C 0.678 -1.338 0.140
C -0.755 -1.167 0.509
C -1.549 -0.204 -0.113
C -2.893 -0.065 0.203
C -3.485 -0.894 1.157
N -4.824 -0.718 1.525
C -2.696 -1.855 1.789
C -1.352 -1.985 1.466
H 3.206 3.421 -3.291
H 2.461 4.691 -2.309
H 3.889 3.838 -1.697
H 3.573 1.127 -2.416
H 3.221 -0.867 -1.136
H 1.145 0.786 0.477
H 2.612 -1.862 1.105
H 1.439 -0.977 2.189
H 0.873 -2.057 -0.647
H -1.106 0.451 -0.854
H -3.489 0.697 -0.286
H -5.260 -1.550 1.884
H -5.390 -0.294 0.808
'''

The diversification of GFNorte’s businesses through some major transactions in banking, insurance, pensions, annuities and stock brokerage was key to facing the challenges that arose during the year, and to achieving the results we present here.

The most emblematic of these achievements was our net profit of Ps. 36.53 billion, 14% higher than the year before, and our return on equity of 20.1%.

Both the group and its individual subsidiaries are highly solvent, and report healthy growth in all their businesses.

IV. Commitment to our employees

The employees of Banorte are our driving force, and for the eighth year in a row they named us one of the best places to work, according to the Great Place to Work Institute.

We are bent on offering them the best quality of life. We offer them options for personal and professional advancement. And besides standard benefits, we provide vaccination campaigns, nutritional and physical activity coaching and breastfeeding rooms, among others.

V. 2020 Goals

All of these achievements were produced by the confidence of our investors, the guidance of our board members and the efforts of our more than 29,000 employees.

Next year, our main goal is to achieve all of the targets of our 20/20 Vision plan. We are convinced that we must not be complacent: we must redouble our efforts and work as a team.

We say this with all our conviction: we have unshakeable confidence in Mexico. Our commitment is to Mexicans: we are the ones who best understand their aspirations and their needs.

We work as a strong, committed team, and even though there are challenges ahead, we have everything we need to seize the opportunities that present themselves.

We will continue providing good results for our shareholders, the best experience to our clients, and the best place to work for our employees, and we intend to remain close and committed to our communities and our country.

Our warmest thanks.

Carlos Hank González
Chairman of the Board of Directors of Grupo Financiero Banorte

Marcos Ramírez Miguel
Chief Executive Officer of Grupo Financiero Banorte